=====
Crystal structure (computed, from a machine-learned potential, ±1.2 kcal/mol per atom)

Ca11Co2N10
Space group Pmn2_1 (No. 31), 46 atoms in the conventional cell
Cell: a = 3.645 Å, b = 14.332 Å, c = 14.851 Å
Ca ×2 at 0.0000 0.2278 0.5153; neighbours 6 N at 2.47–2.65 Å
Ca ×2 at 0.0000 0.9812 0.0545; neighbours 5 N at 2.31–2.67 Å
Ca ×2 at 0.0000 0.5781 0.9550; neighbours 5 N at 2.37–2.54 Å
Ca ×2 at 0.0000 0.7741 0.2124; neighbours 5 N at 2.38–2.60 Å
Ca ×2 at 0.0000 0.7697 0.8220; neighbours 6 N at 2.28–2.83 Å
Ca ×2 at 0.0000 0.0405 0.3729; neighbours 5 N at 2.43–2.60 Å
Ca ×2 at 0.0000 0.4157 0.6507; neighbours 6 N at 2.43–2.86 Å
Ca ×2 at 0.0000 0.8217 0.6231; neighbours 4 N at 2.35–2.46 Å
Ca ×2 at 0.0000 0.6054 0.3532; neighbours 4 N at 2.38–2.64 Å
Ca ×2 at 0.0000 0.3989 0.0669; neighbours 4 N at 2.31–2.60 Å
Ca ×2 at 0.0000 0.1677 0.9063; neighbours 3 N at 2.39–2.42 Å
Co ×2 at 0.0000 0.0310 0.7163; neighbours 2 N at 1.65 Å
Co ×2 at 0.0000 0.3683 0.2597; neighbours 3 N at 1.68–1.76 Å
N ×2 at 0.0000 0.8716 0.9402; neighbours 6 Ca at 2.28–2.57 Å
N ×2 at 0.0000 0.6734 0.0853; neighbours 6 Ca at 2.37–2.53 Å
N ×2 at 0.0000 0.5323 0.4989; neighbours 6 Ca at 2.31–2.81 Å
N ×2 at 0.0000 0.9050 0.4870; neighbours 6 Ca at 2.35–2.64 Å
N ×2 at 0.0000 0.2988 0.8069; neighbours 6 Ca at 2.38–2.86 Å
N ×2 at 0.0000 0.2752 0.1829; neighbours 1 Co at 1.76 Å, 5 Ca at 2.46–2.83 Å
N ×2 at 0.0000 0.9223 0.7531; neighbours 1 Co at 1.65 Å, 4 Ca at 2.41–2.60 Å
N ×2 at 0.0000 0.4795 0.2237; neighbours 1 Co at 1.68 Å, 4 Ca at 2.60–2.64 Å
N ×2 at 0.0000 0.1183 0.6437; neighbours 1 Co at 1.65 Å, 5 Ca at 2.47–2.67 Å
N ×2 at 0.0000 0.3346 0.3701; neighbours 1 Co at 1.71 Å, 5 Ca at 2.46–2.65 Å
Volume 387.9 Å³ per formula unit, formation energy -318 kcal/mol

* * *

# Relaxed crystal structures (computed, ±0.03 eV/atom)

### Xe2AsSO3F9
Space group P2_1/c (No. 14), 64 atoms in the conventional cell
Cell: a = 10.598 Å, b = 8.481 Å, c = 15.891 Å, β = 131.36 °
As ×4 at 0.6547 0.8200 0.4443; neighbours 6 F at 1.72–1.74 Å
S ×4 at 0.1565 0.0927 0.7388; neighbours 3 O at 1.41–1.47 Å, 1 F at 1.53 Å
Xe ×4 at 0.1027 0.5854 0.7115; neighbours 1 F at 1.92 Å, 1 O at 2.25 Å
Xe ×4 at 0.5623 0.1754 0.9023; neighbours 1 F at 1.92 Å, 1 O at 2.24 Å
O ×4 at 0.2155 0.5508 0.2987; neighbours 1 S at 1.41 Å
O ×4 at 0.2833 0.2097 0.7695; neighbours 1 S at 1.47 Å, 1 Xe at 2.24 Å
O ×4 at 0.0257 0.3236 0.2289; neighbours 1 S at 1.47 Å, 1 Xe at 2.25 Å
F ×4 at 0.9314 0.5556 0.8829; neighbours 1 S at 1.53 Å
F ×4 at 0.8030 0.3416 0.5155; neighbours 1 Xe at 1.92 Å
F ×4 at 0.5218 0.3903 0.0832; neighbours 1 As at 1.72 Å
F ×4 at 0.8322 0.7483 0.4742; neighbours 1 As at 1.72 Å
F ×4 at 0.6651 0.6662 0.5210; neighbours 1 As at 1.74 Å
F ×4 at 0.6438 0.9720 0.3679; neighbours 1 As at 1.72 Å
F ×4 at 0.2217 0.0669 0.4354; neighbours 1 As at 1.73 Å
F ×4 at 0.5301 0.7047 0.3255; neighbours 1 As at 1.72 Å
F ×4 at 0.7825 0.4767 0.3388; neighbours 1 Xe at 1.92 Å
Volume 268.0 Å³ per formula unit, formation energy -1.401 eV/atom

### Sm2Br2F
Space group P1 (No. 1), 5 atoms in the conventional cell
Cell: a = 4.048 Å, b = 4.048 Å, c = 17.284 Å, α = 84.09 °, β = 83.75 °, γ = 90.00 °
Sm ×1 at 0.7390 0.8369 0.9161; neighbours 2 F at 2.48 Å, 4 Br at 3.14 Å
Sm ×1 at 0.1610 0.2631 0.0839; neighbours 2 F at 2.48 Å, 4 Br at 3.14 Å
Br ×1 at 0.6259 0.7298 0.1595; neighbours 4 Sm at 3.14 Å
Br ×1 at 0.2741 0.3702 0.8405; neighbours 4 Sm at 3.14 Å
F ×1 at 0.7000 0.3000 0.0000; neighbours 4 Sm at 2.48 Å
=====

Copy the lines above exactly.

Crystal structure (computed, from a machine-learned potential, ±1.2 kcal/mol per atom)

Ca11Co2N10
Space group Pmn2_1 (No. 31), 46 atoms in the conventional cell
Cell: a = 3.645 Å, b = 14.332 Å, c = 14.851 Å
Ca ×2 at 0.0000 0.2278 0.5153; neighbours 6 N at 2.47–2.65 Å
Ca ×2 at 0.0000 0.9812 0.0545; neighbours 5 N at 2.31–2.67 Å
Ca ×2 at 0.0000 0.5781 0.9550; neighbours 5 N at 2.37–2.54 Å
Ca ×2 at 0.0000 0.7741 0.2124; neighbours 5 N at 2.38–2.60 Å
Ca ×2 at 0.0000 0.7697 0.8220; neighbours 6 N at 2.28–2.83 Å
Ca ×2 at 0.0000 0.0405 0.3729; neighbours 5 N at 2.43–2.60 Å
Ca ×2 at 0.0000 0.4157 0.6507; neighbours 6 N at 2.43–2.86 Å
Ca ×2 at 0.0000 0.8217 0.6231; neighbours 4 N at 2.35–2.46 Å
Ca ×2 at 0.0000 0.6054 0.3532; neighbours 4 N at 2.38–2.64 Å
Ca ×2 at 0.0000 0.3989 0.0669; neighbours 4 N at 2.31–2.60 Å
Ca ×2 at 0.0000 0.1677 0.9063; neighbours 3 N at 2.39–2.42 Å
Co ×2 at 0.0000 0.0310 0.7163; neighbours 2 N at 1.65 Å
Co ×2 at 0.0000 0.3683 0.2597; neighbours 3 N at 1.68–1.76 Å
N ×2 at 0.0000 0.8716 0.9402; neighbours 6 Ca at 2.28–2.57 Å
N ×2 at 0.0000 0.6734 0.0853; neighbours 6 Ca at 2.37–2.53 Å
N ×2 at 0.0000 0.5323 0.4989; neighbours 6 Ca at 2.31–2.81 Å
N ×2 at 0.0000 0.9050 0.4870; neighbours 6 Ca at 2.35–2.64 Å
N ×2 at 0.0000 0.2988 0.8069; neighbours 6 Ca at 2.38–2.86 Å
N ×2 at 0.0000 0.2752 0.1829; neighbours 1 Co at 1.76 Å, 5 Ca at 2.46–2.83 Å
N ×2 at 0.0000 0.9223 0.7531; neighbours 1 Co at 1.65 Å, 4 Ca at 2.41–2.60 Å
N ×2 at 0.0000 0.4795 0.2237; neighbours 1 Co at 1.68 Å, 4 Ca at 2.60–2.64 Å
N ×2 at 0.0000 0.1183 0.6437; neighbours 1 Co at 1.65 Å, 5 Ca at 2.47–2.67 Å
N ×2 at 0.0000 0.3346 0.3701; neighbours 1 Co at 1.71 Å, 5 Ca at 2.46–2.65 Å
Volume 387.9 Å³ per formula unit, formation energy -318 kcal/mol

* * *

# Relaxed crystal structures (computed, ±0.03 eV/atom)

### Xe2AsSO3F9
Space group P2_1/c (No. 14), 64 atoms in the conventional cell
Cell: a = 10.598 Å, b = 8.481 Å, c = 15.891 Å, β = 131.36 °
As ×4 at 0.6547 0.8200 0.4443; neighbours 6 F at 1.72–1.74 Å
S ×4 at 0.1565 0.0927 0.7388; neighbours 3 O at 1.41–1.47 Å, 1 F at 1.53 Å
Xe ×4 at 0.1027 0.5854 0.7115; neighbours 1 F at 1.92 Å, 1 O at 2.25 Å
Xe ×4 at 0.5623 0.1754 0.9023; neighbours 1 F at 1.92 Å, 1 O at 2.24 Å
O ×4 at 0.2155 0.5508 0.2987; neighbours 1 S at 1.41 Å
O ×4 at 0.2833 0.2097 0.7695; neighbours 1 S at 1.47 Å, 1 Xe at 2.24 Å
O ×4 at 0.0257 0.3236 0.2289; neighbours 1 S at 1.47 Å, 1 Xe at 2.25 Å
F ×4 at 0.9314 0.5556 0.8829; neighbours 1 S at 1.53 Å
F ×4 at 0.8030 0.3416 0.5155; neighbours 1 Xe at 1.92 Å
F ×4 at 0.5218 0.3903 0.0832; neighbours 1 As at 1.72 Å
F ×4 at 0.8322 0.7483 0.4742; neighbours 1 As at 1.72 Å
F ×4 at 0.6651 0.6662 0.5210; neighbours 1 As at 1.74 Å
F ×4 at 0.6438 0.9720 0.3679; neighbours 1 As at 1.72 Å
F ×4 at 0.2217 0.0669 0.4354; neighbours 1 As at 1.73 Å
F ×4 at 0.5301 0.7047 0.3255; neighbours 1 As at 1.72 Å
F ×4 at 0.7825 0.4767 0.3388; neighbours 1 Xe at 1.92 Å
Volume 268.0 Å³ per formula unit, formation energy -1.401 eV/atom

### Sm2Br2F
Space group P1 (No. 1), 5 atoms in the conventional cell
Cell: a = 4.048 Å, b = 4.048 Å, c = 17.284 Å, α = 84.09 °, β = 83.75 °, γ = 90.00 °
Sm ×1 at 0.7390 0.8369 0.9161; neighbours 2 F at 2.48 Å, 4 Br at 3.14 Å
Sm ×1 at 0.1610 0.2631 0.0839; neighbours 2 F at 2.48 Å, 4 Br at 3.14 Å
Br ×1 at 0.6259 0.7298 0.1595; neighbours 4 Sm at 3.14 Å
Br ×1 at 0.2741 0.3702 0.8405; neighbours 4 Sm at 3.14 Å
F ×1 at 0.7000 0.3000 0.0000; neighbours 4 Sm at 2.48 Å